Exercise 8: Exploration and Bandits#


  • This page contains background information which may be useful in future exercises or projects. You can download this weeks exercise instructions from here:

  • Slides: [1x] ([6x]). Reading: Chapter 1; Chapter 2-2.7; 2.9-2.10, [SB18].

  • You are encouraged to prepare the homework problems 1 (indicated by a hand in the PDF file) at home and present your solution during the exercise session.

  • To get the newest version of the course material, please see Making sure your files are up to date


Bandits are an example of a particular, simplified reinforcement learning setup where the emphasis is on exploration. We are therefore going to model bandits as reinforcement learning problems using the Env and Agent.

Let’s first explore the bandit problem corresopnding to the simple 10-armed bandit in (Sutton and Barto [SB18]). Recall that this bandit:

  • There are \(k=10\) arms.

  • An action \(a_k \in \{0, 1, .., 9\}\) selects an arm, and we then obtain a reward \(r_t\)

  • An episode corresponds to e.g. \(T=1000\) such interactions. The purpose is to maximize the accumulated reward

  • We want to be able to reset the environment and re-do the experiment many times

A basic interaction with the environment is as follows:

>>> from irlc.ex08.bandits import StationaryBandit
>>> env = StationaryBandit(k=10)                    # 10-armed testbed.
>>> env.reset()                                     # Reset env.q_star
(0, {})
>>> s, r, _, _, info = env.step(3)
>>> print(f"The reward we got from taking arm a=3 was {r=}")
The reward we got from taking arm a=3 was r=np.float64(-1.1395448420877639)

The script print out the immediate reward in the first step \(r_0\).

Internally, the environment will store the (expected) reward for each arm as env.q_star. These values are reset (sampled from a normal distribution) when the irlc.ex08.bandits.StationaryBandit.reset() method is called, and can be used to compute the regret. An example:

>>> from irlc.ex08.bandits import StationaryBandit
>>> env = StationaryBandit(k=4)     # 4-armed testbed.
>>> env.reset()                     # Reset all parameters.
(0, {})
>>> env.q_star
array([-0.70865141,  0.54398782, -0.09322692,  0.08817978])
>>> env.reset()                     # Reset again
(0, {})
>>> env.q_star
array([ 1.83298071, -0.87980198,  0.21829559, -0.56656197])
>>> env.optimal_action              # This variable stores the optimal action
>>> _, r, _, _, info = env.step(2)  # Take action a=2
>>> print(f"Reward from a=2 was {r=}, the regret was {info['average_regret']=}")
Reward from a=2 was r=np.float64(1.8604339600206996), the regret was info['average_regret']=np.float64(1.6146851207226416)

This code also computes the per-step regret, info['average_regret'], which for an action \(a\) is defined as

\[\max_{a'} q^*_{a'} - q_a\]

Perhaps you can tell how it can be computed using env.optimal_action and env.q_star?

Implementing a bandit environment#

To implement a new bandit environment, all you need to do is to implement the reward function and compute the regret. To simplify things I have made a helper class BanditEnvironment where you only need to implement the reset() function and a function bandit_step() which accepts an action and returns the reward \(r_t\) and regret.

# bandits.py
class StationaryBandit(BanditEnvironment): 
    def reset(self): 
        """ Set q^*_k = N(0,1) + mean_value. The mean_value is 0 in most examples. I.e., implement the 10-armed testbed environment. """
        self.q_star = np.random.randn(self.k) + self.q_star_mean
        self.optimal_action = np.argmax(self.q_star) # Optimal action is the one with the largest q^*-value. 
    def bandit_step(self, a): 
        # Actual logic goes here. Use self.q_star[a] to get mean reward and np.random.randn() to generate random numbers.  
        return reward, regret 

Training and visualizing bandit agents#

Agents for bandits problems are implemented as usual by overwritign the pi() and train function in the Agent class. You can train the bandit agent by using the train() as usual, but to simplify things I have made a convenience method to train and visualize multiple bandits as follows:


If you set use_cache=True then old simulations will be stored and plotted until there are max_episodes total simulations. Saving old simulations for later plotting is essential in reinforcement learning.

>>> from irlc.ex08.bandits import StationaryBandit, eval_and_plot
>>> from irlc.ex08.simple_agents import BasicAgent
>>> env = StationaryBandit(k=10)                                                                # 10-armed testbed
>>> agents = [BasicAgent(env, epsilon=.1), BasicAgent(env, epsilon=.01)]                        # Create two agents
>>> k = eval_and_plot(env, agents, num_episodes=10, steps=100, max_episodes=10, use_cache=True)    # Fight!

(Source code, png, hires.png, pdf)


Classes and functions#

class irlc.ex08.bandits.BanditEnvironment(k)[source]#

Bases: Env

A helper class for defining bandit problems similar to e.g. the 10-armed testbed discsused in (SB18). We are going to implement the bandit problems as greatly simplfied gym environments, as this will allow us to implement the bandit agents as the familiar Agent. I hope this way of doing it will make it clearer that bandits are in fact a sort of reinforcement learning method.

The following code shows an example of how to use a bandit environment:

What follows is numbers from a calculation that someone left in the article.
~~~
## Bond lengths and angles (computed, isolated molecules, atoms numbered as in the SMILES, hydrogens last)

### COC/C(C[N+](=O)[O-])=N\O

bond	length (Å)
C1-O2	1.412
O2-C3	1.407
C3-C4	1.498
C4-C5	1.489
C5-N6	1.503
N6=O7	1.218
N6-O8	1.220
C4=N9	1.276
N9-O10	1.398

angle	value (degrees)
C1-O2-C3	111.5
O2-C3-C4	107.8
C3-C4-C5	119.9
C3-C4-N9	124.4
C5-C4-N9	115.7
C4-C5-N6	111.2
C5-N6-O7	116.3
C5-N6-O8	118.0
O7-N6-O8	125.7
C4-N9-O10	110.6

### COC/C(C[Si](C)(C)C)=N/O

bond	length (Å)
C1-O2	1.413
O2-C3	1.413
C3-C4	1.506
C4-C5	1.486
C5-Si6	1.892
Si6-C7	1.863
Si6-C8	1.867
Si6-C9	1.869
C4=N10	1.281
N10-O11	1.410

angle	value (degrees)
C1-O2-C3	112.0
O2-C3-C4	112.2
C3-C4-C5	119.1
C3-C4-N10	114.9
C5-C4-N10	126.0
C4-C5-Si6	114.2
C5-Si6-C7	110.4
C5-Si6-C8	106.9
C5-Si6-C9	109.8
C7-Si6-C8	110.6
C7-Si6-C9	109.4
C8-Si6-C9	109.7
C4-N10-O11	111.3

### COC/C(C[Si](C)(C)C)=N\O

bond	length (Å)
C1-O2	1.409
O2-C3	1.407
C3-C4	1.503
C4-C5	1.490
C5-Si6	1.891
Si6-C7	1.868
Si6-C8	1.865
Si6-C9	1.868
C4=N10	1.280
N10-O11	1.417

angle	value (degrees)
C1-O2-C3	111.0
O2-C3-C4	109.8
C3-C4-C5	120.6
C3-C4-N10	121.4
C5-C4-N10	117.9
C4-C5-Si6	113.1
C5-Si6-C7	111.2
C5-Si6-C8	108.0
C5-Si6-C9	107.5
C7-Si6-C8	109.6
C7-Si6-C9	109.9
C8-Si6-C9	110.5
C4-N10-O11	110.4

### COC/C(Cc1ccc(Cl)cc1)=N/O

bond	length (Å)
C1-O2	1.415
O2-C3	1.410
C3-C4	1.505
C4-C5	1.505
C5-C6	1.512
C6:C7	1.395
C7:C8	1.389
C8:C9	1.388
C9-Cl10	1.732
C9:C11	1.387
C11:C12	1.390
C4=N13	1.278
N13-O14	1.407
C12:C6	1.393

angle	value (degrees)
C1-O2-C3	112.3
O2-C3-C4	112.5
C3-C4-C5	118.9
C3-C4-N13	115.3
C5-C4-N13	125.8
C4-C5-C6	112.3
C5-C6-C7	120.6
C5-C6-C12	120.7
C7-C6-C12	118.8
C6-C7-C8	120.9
C7-C8-C9	119.2
C8-C9-Cl10	119.5
C8-C9-C11	121.0
Cl10-C9-C11	119.5
~~~

>>> from irlc.ex08.bandits import StationaryBandit
>>> env = StationaryBandit(k=10)                    # 10-armed testbed.
>>> env.reset()                                     # Reset env.q_star
(0, {})
>>> s, r, _, _, info = env.step(3)
>>> print(f"The reward we got from taking arm a=3 was {r=}")
The reward we got from taking arm a=3 was r=np.float64(2.6929748976861685)

Initialize a bandit problem. The observation space is given a dummy value since bandit problems of the sort (SB18) discuss don’t have observations.


k (int) – The number of arms.


Use this function to reset the all internal parameters of the environment and get ready for a new episode. In the (SB18) 10-armed bandit testbed, this would involve resetting the expected return


The function must return a dummy state and info dictionary to agree with the gym Env class, but their values are irrelevant


  • s - a state, for instance 0

  • info - the info dictionary, for instance {}


This helper function simplify the definition of the environments step-function.

Given an action \(r\), this function computes the reward obtained by taking that action \(r_t\) and the average regret. This is defined as the expected reward we miss out on by taking the potentially suboptimal action \(a\) and is defined as:

\[\max_{a'} q^*_{a'} - q_a\]

Once implemented, the reward and regret enters into the step function as follows:

>>> from irlc.ex08.bandits import StationaryBandit
>>> env = StationaryBandit(k=4)     # 4-armed testbed.
>>> env.reset()                     # Reset all parameters.
(0, {})
>>> _, r, _, _, info = env.step(2)  # Take action a=2
>>> print(f"Reward from a=2 was {r=}, the regret was {info['average_regret']=}")
Reward from a=2 was r=np.float64(0.17812606430722355), the regret was info['average_regret']=np.float64(0.0)

a – The current action we take


  • r - The reward we thereby incur

  • regret - The average regret incurred by taking this action (0 for an optimal action)


This function is automatically defind and you do not have to edit it. In a bandit environment, the step function is simplified greatly since there are no states to keep track on. It should simply return the reward incurred by the action a and (for convenience) also returns the average regret in the info-dictionary.


action – The current action we take \(a_t\)


  • next_state - This is always None

  • reward - The reward obtained by taking the given action. In (SB18) this is defined as \(r_t\)

  • terminated - Always False. Bandit problems don’t terminate.

  • truncated - Always False

  • info - For convenience, this includes the average regret (used by the plotting methods)

class irlc.ex08.bandits.StationaryBandit(k, q_star_mean=0)[source]#

Bases: BanditEnvironment

Implement the ‘stationary bandit environment’ which is described in (SB18, Section 2.3) and used as a running example throughout the chapter.

We will implement a version with a constant mean offset (q_star_mean), so that

q* = x + q_star_mean, x ~ Normal(0,1)

q_star_mean can just be considered to be zero at first.

__init__(k, q_star_mean=0)[source]#

Initialize a bandit problem. The observation space is given a dummy value since bandit problems of the sort (SB18) discuss don’t have observations.


k – The number of arms.


Set q^*_k = N(0,1) + mean_value. The mean_value is 0 in most examples. I.e., implement the 10-armed testbed environment.


Return the reward/regret for action a for the simple bandit. Use self.q_star (see reset-function above). To implement it, implement the reward (see the description of the 10-armed testbed for more information. How is it computed from q^*_k?) and also compute the regret.

As a small hint, since we are computing the average regret, it will in fact be the difference between the value of q^* corresponding to the current arm, and the q^* value for the optimal arm. Remember it is 0 if the optimal action is selected.

<<<
Bond dissociation enthalpies of CC(S)CCc1ccccc1, calculated (isolated molecules, 298.15 K, machine-learned potential, ±2 kJ/mol)

| bond | radicals formed | bond dissociation enthalpy (kJ/mol) |
| --- | --- | --- |
| C-H | CC(S)CCc1[c]cccc1 + [H] | 472.5 |
| C-H | CC(S)CCc1cc[c]cc1 + [H] | 472.3 |
| C-H | CC(S)CCc1c[c]ccc1 + [H] | 470.7 |
| C-C | [CH2]CC(C)S + [c]1ccccc1 | 433.5 |
| C-H | [CH2]C(S)CCc1ccccc1 + [H] | 421.3 |
| C-H | CC(S)[CH]Cc1ccccc1 + [H] | 410.0 |
| C-H | C[C](S)CCc1ccccc1 + [H] | 391.4 |
| C-H | CC(S)C[CH]c1ccccc1 + [H] | 371.3 |
| S-H | CC([S])CCc1ccccc1 + [H] | 366.7 |
| C-C | C[CH]S + [CH2]Cc1ccccc1 | 354.5 |
| C-C | [CH3] + S[CH]CCc1ccccc1 | 352.7 |
| C-C | [CH2]C(C)S + [CH2]c1ccccc1 | 323.5 |
| C-S | C[CH]CCc1ccccc1 + [SH] | 313.6 |
>>>

Solutions to selected exercises#